Relaxed molecules: calculated positions (Å); atoms in the order of the SMILES, hydrogens last

# C=C(C)[C@@H](N)C(=O)NCC(C)(C)C

Bonds of each atom but hydrogen, with their lengths:
C1: C2 1.34, H14 1.08, H15 1.08
C2: C1 1.34, C3 1.50, C4 1.52
C3: C2 1.50, H16 1.09, H17 1.09, H18 1.09
C4: C2 1.52, N5 1.46, C6 1.53, H19 1.10
N5: C4 1.46, H20 1.01, H21 1.02
C6: C4 1.53, O7 1.22, N8 1.34
O7: C6 1.22
N8: C6 1.34, C9 1.45, H22 1.01
C9: N8 1.45, C10 1.53, H23 1.09, H24 1.09
C10: C9 1.53, C11 1.52, C12 1.52, C13 1.52
C11: C10 1.52, H25 1.08, H26 1.09, H27 1.10
C12: C10 1.52, H28 1.09, H29 1.09, H30 1.09
C13: C10 1.52, H31 1.10, H32 1.09, H33 1.09

Angles: C1–C2–C3 123°, C1–C2–C4 122°, C3–C2–C4 115°, C2–C4–N5 112°, C2–C4–C6 107°, N5–C4–C6 111°, C4–C6–O7 121°, C4–C6–N8 114°, O7–C6–N8 124°, C6–N8–C9 123°, N8–C9–C10 114°, C9–C10–C11 110°, C9–C10–C12 108°, C9–C10–C13 110°, C11–C10–C12 110°, C11–C10–C13 110°, C12–C10–C13 110°

C4 [C@@H]: H19, N5, C6 clockwise seen from C2

C1: at (0.06, 2.67, 1.38)
C2: at (0.98, 1.76, 1.71)
C3: at (2.44, 1.95, 1.43)
C4: at (0.61, 0.44, 2.36)
N5: at (-0.72, 0.49, 2.95)
C6: at (0.69, -0.64, 1.28)
O7: at (1.76, -1.13, 0.95)
N8: at (-0.49, -0.95, 0.72)
C9: at (-0.61, -1.82, -0.43)
C10: at (-0.71, -1.08, -1.77)
C11: at (0.52, -0.21, -1.99)
C12: at (-0.80, -2.13, -2.87)
C13: at (-1.96, -0.21, -1.79)
H14: at (-0.99, 2.51, 1.58)
H15: at (0.35, 3.60, 0.91)
H16: at (3.01, 1.97, 2.36)
H17: at (2.83, 1.12, 0.84)
H18: at (2.61, 2.88, 0.89)
H19: at (1.40, 0.19, 3.08)
H20: at (-0.86, -0.31, 3.55)
H21: at (-0.81, 1.32, 3.53)
H22: at (-1.29, -0.45, 1.08)
H23: at (-1.48, -2.46, -0.30)
H24: at (0.28, -2.45, -0.43)
H25: at (1.43, -0.80, -1.96)
H26: at (0.46, 0.29, -2.96)
H27: at (0.60, 0.57, -1.22)
H28: at (0.08, -2.77, -2.87)
H29: at (-1.68, -2.76, -2.74)
H30: at (-0.87, -1.66, -3.85)
H31: at (-1.92, 0.57, -1.02)
H32: at (-2.07, 0.29, -2.75)
H33: at (-2.86, -0.81, -1.62)

# C=C[C@@H](O/C=C\CF)c1cccs1

Bonds of each atom but hydrogen, with their lengths:
C1: C2 1.32, H14 1.07, H15 1.08
C2: C1 1.32, C3 1.50, H16 1.08
C3: C2 1.50, O4 1.42, C9 1.49, H17 1.10
O4: C3 1.42, C5 1.36
C5: O4 1.36, C6 1.33, H18 1.09
C6: C5 1.33, C7 1.49, H19 1.08
C7: C6 1.49, F8 1.39, H20 1.09, H21 1.09
F8: C7 1.39
C9: C3 1.49, C10 1.37, S13 1.72
C10: C9 1.37, C11 1.42, H22 1.08
C11: C10 1.42, C12 1.36, H23 1.09
C12: C11 1.36, S13 1.71, H24 1.08
S13: C9 1.72, C12 1.71

Angles: C1–C2–C3 125°, C2–C3–O4 108°, C2–C3–C9 112°, O4–C3–C9 112°, C3–O4–C5 115°, O4–C5–C6 122°, C5–C6–C7 124°, C6–C7–F8 110°, C3–C9–C10 128°, C3–C9–S13 121°, C10–C9–S13 111°, C9–C10–C11 113°, C10–C11–C12 112°, C11–C12–S13 112°, C9–S13–C12 92°

C3 [C@@H]: H17, O4, C9 clockwise seen from C2
C5=C6 Z: O4 and C7 on the same side

C1: at (0.32, -2.89, -0.97)
C2: at (-0.56, -2.32, -0.16)
C3: at (-0.37, -1.00, 0.52)
O4: at (0.93, -0.52, 0.19)
C5: at (1.31, 0.61, 0.85)
C6: at (2.45, 1.24, 0.58)
C7: at (3.40, 0.81, -0.48)
F8: at (3.61, 1.85, -1.38)
C9: at (-1.44, -0.02, 0.16)
C10: at (-2.27, 0.66, 1.01)
C11: at (-3.16, 1.53, 0.33)
C12: at (-2.98, 1.50, -1.02)
S13: at (-1.74, 0.41, -1.48)
H14: at (1.26, -2.43, -1.20)
H15: at (0.10, -3.84, -1.44)
H16: at (-1.51, -2.79, 0.05)
H17: at (-0.42, -1.14, 1.61)
H18: at (0.64, 0.96, 1.63)
H19: at (2.70, 2.11, 1.16)
H20: at (3.01, -0.04, -1.04)
H21: at (4.38, 0.55, -0.07)
H22: at (-2.24, 0.53, 2.08)
H23: at (-3.90, 2.16, 0.82)
H24: at (-3.51, 2.06, -1.77)

# C[C@H]1C=C[C@@H](CCl)C=C1

Bonds of each atom but hydrogen, with their lengths:

Write out the material before this again, unchanged.

Relaxed molecules: calculated positions (Å); atoms in the order of the SMILES, hydrogens last

# C=C(C)[C@@H](N)C(=O)NCC(C)(C)C

Bonds of each atom but hydrogen, with their lengths:
C1: C2 1.34, H14 1.08, H15 1.08
C2: C1 1.34, C3 1.50, C4 1.52
C3: C2 1.50, H16 1.09, H17 1.09, H18 1.09
C4: C2 1.52, N5 1.46, C6 1.53, H19 1.10
N5: C4 1.46, H20 1.01, H21 1.02
C6: C4 1.53, O7 1.22, N8 1.34
O7: C6 1.22
N8: C6 1.34, C9 1.45, H22 1.01
C9: N8 1.45, C10 1.53, H23 1.09, H24 1.09
C10: C9 1.53, C11 1.52, C12 1.52, C13 1.52
C11: C10 1.52, H25 1.08, H26 1.09, H27 1.10
C12: C10 1.52, H28 1.09, H29 1.09, H30 1.09
C13: C10 1.52, H31 1.10, H32 1.09, H33 1.09

Angles: C1–C2–C3 123°, C1–C2–C4 122°, C3–C2–C4 115°, C2–C4–N5 112°, C2–C4–C6 107°, N5–C4–C6 111°, C4–C6–O7 121°, C4–C6–N8 114°, O7–C6–N8 124°, C6–N8–C9 123°, N8–C9–C10 114°, C9–C10–C11 110°, C9–C10–C12 108°, C9–C10–C13 110°, C11–C10–C12 110°, C11–C10–C13 110°, C12–C10–C13 110°

C4 [C@@H]: H19, N5, C6 clockwise seen from C2

C1: at (0.06, 2.67, 1.38)
C2: at (0.98, 1.76, 1.71)
C3: at (2.44, 1.95, 1.43)
C4: at (0.61, 0.44, 2.36)
N5: at (-0.72, 0.49, 2.95)
C6: at (0.69, -0.64, 1.28)
O7: at (1.76, -1.13, 0.95)
N8: at (-0.49, -0.95, 0.72)
C9: at (-0.61, -1.82, -0.43)
C10: at (-0.71, -1.08, -1.77)
C11: at (0.52, -0.21, -1.99)
C12: at (-0.80, -2.13, -2.87)
C13: at (-1.96, -0.21, -1.79)
H14: at (-0.99, 2.51, 1.58)
H15: at (0.35, 3.60, 0.91)
H16: at (3.01, 1.97, 2.36)
H17: at (2.83, 1.12, 0.84)
H18: at (2.61, 2.88, 0.89)
H19: at (1.40, 0.19, 3.08)
H20: at (-0.86, -0.31, 3.55)
H21: at (-0.81, 1.32, 3.53)
H22: at (-1.29, -0.45, 1.08)
H23: at (-1.48, -2.46, -0.30)
H24: at (0.28, -2.45, -0.43)
H25: at (1.43, -0.80, -1.96)
H26: at (0.46, 0.29, -2.96)
H27: at (0.60, 0.57, -1.22)
H28: at (0.08, -2.77, -2.87)
H29: at (-1.68, -2.76, -2.74)
H30: at (-0.87, -1.66, -3.85)
H31: at (-1.92, 0.57, -1.02)
H32: at (-2.07, 0.29, -2.75)
H33: at (-2.86, -0.81, -1.62)

# C=C[C@@H](O/C=C\CF)c1cccs1

Bonds of each atom but hydrogen, with their lengths:
C1: C2 1.32, H14 1.07, H15 1.08
C2: C1 1.32, C3 1.50, H16 1.08
C3: C2 1.50, O4 1.42, C9 1.49, H17 1.10
O4: C3 1.42, C5 1.36
C5: O4 1.36, C6 1.33, H18 1.09
C6: C5 1.33, C7 1.49, H19 1.08
C7: C6 1.49, F8 1.39, H20 1.09, H21 1.09
F8: C7 1.39
C9: C3 1.49, C10 1.37, S13 1.72
C10: C9 1.37, C11 1.42, H22 1.08
C11: C10 1.42, C12 1.36, H23 1.09
C12: C11 1.36, S13 1.71, H24 1.08
S13: C9 1.72, C12 1.71

Angles: C1–C2–C3 125°, C2–C3–O4 108°, C2–C3–C9 112°, O4–C3–C9 112°, C3–O4–C5 115°, O4–C5–C6 122°, C5–C6–C7 124°, C6–C7–F8 110°, C3–C9–C10 128°, C3–C9–S13 121°, C10–C9–S13 111°, C9–C10–C11 113°, C10–C11–C12 112°, C11–C12–S13 112°, C9–S13–C12 92°

C3 [C@@H]: H17, O4, C9 clockwise seen from C2
C5=C6 Z: O4 and C7 on the same side

C1: at (0.32, -2.89, -0.97)
C2: at (-0.56, -2.32, -0.16)
C3: at (-0.37, -1.00, 0.52)
O4: at (0.93, -0.52, 0.19)
C5: at (1.31, 0.61, 0.85)
C6: at (2.45, 1.24, 0.58)
C7: at (3.40, 0.81, -0.48)
F8: at (3.61, 1.85, -1.38)
C9: at (-1.44, -0.02, 0.16)
C10: at (-2.27, 0.66, 1.01)
C11: at (-3.16, 1.53, 0.33)
C12: at (-2.98, 1.50, -1.02)
S13: at (-1.74, 0.41, -1.48)
H14: at (1.26, -2.43, -1.20)
H15: at (0.10, -3.84, -1.44)
H16: at (-1.51, -2.79, 0.05)
H17: at (-0.42, -1.14, 1.61)
H18: at (0.64, 0.96, 1.63)
H19: at (2.70, 2.11, 1.16)
H20: at (3.01, -0.04, -1.04)
H21: at (4.38, 0.55, -0.07)
H22: at (-2.24, 0.53, 2.08)
H23: at (-3.90, 2.16, 0.82)
H24: at (-3.51, 2.06, -1.77)

# C[C@H]1C=C[C@@H](CCl)C=C1

Bonds of each atom but hydrogen, with their lengths:

Activision Ban Appeal: A Step-by-Step Guide

by on September 8, 2023

Imagine you’re gearing up for an intense session of your favourite Activision game (most likely CoD). 

You’ve got your headphones on, hands poised over the keys, ready for the game to load, but then, the unexpected happens. Your account has been banned

The whirlwind of emotions could range from utter disbelief to frustration. Understanding why these bans transpire is the initial step towards addressing this issue.

Why Bans Occur

Activision’s bans are part and parcel of their operational philosophy to preserve the whole gaming ecosystem’s integrity. In simple terms, if you happen to violate the game’s Code of Conduct, misuse any bugs, use hacking tools or cheats, or participate in any abusive behaviour, you might find yourself at the receiving end of a ban. Activision implements these measures to maintain an unbiased, fair, and positive environment for its vast community of players. The severity of the ban corresponds to the gravity of the offence committed. It can range from a few days of suspension to permanent account deactivation.

The Impact of Bans

Bans inflict an immediate cessation of gameplay.

It’s a polarising moment that takes you from being at the heart of action to being relegated to the sidelines. This not only results in loss of game progress and any earned items but also socially isolates you from the gaming community. Understanding the consequences often acts as a deterrent, thereby reducing potential breaches in the future.

Addressing the Issue

Before you embark on the appeal process, it’s essential to adopt an introspective approach and identify precisely why the ban was enforced on your account.

Determining the Cause for Ban

Activision usually communicates the reason for the ban through an email or a message displayed when attempting to log in. Make sure to review this message carefully. If the stated reason seems ambiguous, consider reaching out to Activision’s customer support or engaging with the game’s community forums. This will generally shed more light on the core issue.

But typically it will be one oft he following:

  • Violation of Game’s Code of Conduct
  • Usage of Hacks, Cheats or Modding Tools
  • Exploiting Game Glitches or Bugs
  • Frequent Disruptive Behavior or Griefing 
  • Offensive Language or Online Harassment 
  • Account Sharing/Trading
  • Unauthorized Transaction or Stolen Content
  • False Reporting or Misleading Teammates
  • Manipulation of Match Outcome or Match Fixing
  • Promotion of Non-Compatible Software or Devices
  • Posting unlawful, harmful, threatening, abusive, or defamatory content.

Reflecting on Gameplay Behaviour

Practice introspection. 

Breakdown your gaming behaviour prior to the ban. Were you caught up in a heated exchange with other players, did you intentionally exploit a game bug, or make use of cheat codes perhaps?

Your honest evaluation of the situation will guide your approach while drafting your appeal. It is also an opportunity to accept responsibility where necessary.

Preparing Your Ban Appeal

As you gear up to start the appeal process, remember the power of empathy, honesty, and a well-structured approach to conveying your stance.

Gathering Necessary Information

Your defense against the ban begins with gathering all critical details. You’ll need your unique Activision ID, the email linked to your account, and an accurate description of the ban incident. This should comprise details about when the ban was enforced and the stated reason.

Composing Your Appeal Letter

Your appeal letter must remain respectful and professional, even if you disagree with the ban. It should provide a comprehensive account of the incident, clearly stating your perspective. If you genuinely believe the ban was a mistake or misunderstanding, make sure your letter reflects that. Also, mention any pieces of evidence, such as screenshots or video clips, that could support your case.

Essential Tips to Remember

Remember, an appeal is a request, not a demand. Remain honest about the situation and whatever you do, refrain from blaming Activision. If you erred, own up to your mistake. Indicate your thorough understanding of the Code of Conduct and enforce that you’ve learned your lesson.

Submitting Your Ban Appeal to Activision

The Appeal Submission Process

Once you have your appeal letter ready, head over to the official Activision support site

Sign into your activision account and select the game title associated with your ban and select the option applicable to your cas, which is typically „Securite & Enforcement“. From there you can appeal the ban.

After inputting all requested details, paste your appeal letter and any supporting documents and create the ticket. 

For a detailed step by step, you can read this awesome post on how to appeal a Activision ban.

Waiting Period and What to Expect

After you hit the submit button, it’s all about patience. Activision will review your appeal which may take some time due to the high volume of queries they handle regularly. Until you hear back, resist the urge to submit the same appeal repeatedly. Doing so could make your case appear less genuine and lead to your request being overlooked.

Lessons Learned: Post-Appeal Scenarios

Regardless of the outcome of your appeal, there’s always a valuable lesson to be learned. Here’s how to tread through the various post-appeal situations.

If Your Appeal Is Accepted

If Activision reconsiders their decision and lifts the ban, congratulations are in order! But don’t forget, this second chance shouldn’t be taken lightly. Ensure to abide by the rules and guidelines at all times to avoid a future predicament.

If Your Appeal Is Rejected

Having your appeal rejected can seem disheartening, however, it’s not the end of the road. Use this as an opportunity to understand the gaming policies better and engage in a more respectful and rule-abiding manner online.

Practical Tips for Future Prevention

Prevention, they say, is better than cure. Here are some tips: make sure to familiarise yourself with the game’s Code of Conduct, exhibit respect in your interactions with other players, and never resort to cheating or exploiting game bugs.

The Changing Landscape of Online Gaming and Bans

Emerging Trends in Moderation

As online gaming grows phenomenally, the role of stricter rules and user monitoring becomes increasingly essential. Technological advancements like AI have automated the detection and prevention of harmful behaviour, making online gaming more secure and enjoyable.

Learning from the Activision Experience

Above all, your experience with the Activision ban should serve as a learning curve. Whether your ban is lifted or sustained, it imparts a valuable lesson: gaming is as much about respecting the rules as it is about skill and strategy.

Navigating the Choppy Waters of Bans

While it’s easy to feel overwhelmed at the prospect of navigating the Activision ban appeal process, remember that it’s an opportunity for growth. By encouraging responsible gaming, Activision ensures that their mighty realms, be it the war-riddled landscapes of Warzone or the covert operations of Black Ops, remain fun and fair for all. 

So, learn from your experience, follow the code and may your online gaming journey be an exciting and trouble-free one.